== Given ==
Proton affinities (calculated, gas phase, 298.15 K, ±2 kJ/mol):

**OB(O)NCc1nnsn1**

| ion formed | atom | proton affinity (kJ/mol) |
| --- | --- | --- |
| OB(O)NCc1nsn[nH+]1 | N | 882.4 |
| OB(O)[NH2+]Cc1nnsn1 | N | 876.8 |
| OB(O)NCc1nns[nH+]1 | N | 842.3 |
| OB(O)NCc1n[nH+]sn1 | N | 813.9 |

**OB(O)NNc1sccc1NCc1cccc(COC2CCC2)c1**

| ion formed | atom | proton affinity (kJ/mol) |
| --- | --- | --- |
| OB(O)N[NH2+]c1sccc1NCc1cccc(COC2CCC2)c1 | N | 941.3 |
| OB(O)[NH2+]Nc1sccc1NCc1cccc(COC2CCC2)c1 | N | 932.2 |
| OB(O)NNc1sccc1[NH2+]Cc1cccc(COC2CCC2)c1 | N | 932.0 |
| OB(O)NNc1sccc1NCc1cccc(C[OH+]C2CCC2)c1 | O | 879.1 |
| OB([OH2+])NNc1sccc1NCc1cccc(COC2CCC2)c1 | O | 835.7 |

**OB(O)Nc1nnno1**

| ion formed | atom | proton affinity (kJ/mol) |
| --- | --- | --- |
| OB(O)Nc1[nH+]nno1 | N | 861.0 |
| OB(O)Nc1n[nH+]no1 | N | 782.7 |
| OB(O)Nc1nn[nH+]o1 | N | 768.3 |

== Exercise ==
Write out the material above again, unchanged.

== Solution ==
Proton affinities (calculated, gas phase, 298.15 K, ±2 kJ/mol):

**OB(O)NCc1nnsn1**

| ion formed | atom | proton affinity (kJ/mol) |
| --- | --- | --- |
| OB(O)NCc1nsn[nH+]1 | N | 882.4 |
| OB(O)[NH2+]Cc1nnsn1 | N | 876.8 |
| OB(O)NCc1nns[nH+]1 | N | 842.3 |
| OB(O)NCc1n[nH+]sn1 | N | 813.9 |

**OB(O)NNc1sccc1NCc1cccc(COC2CCC2)c1**

| ion formed | atom | proton affinity (kJ/mol) |
| --- | --- | --- |
| OB(O)N[NH2+]c1sccc1NCc1cccc(COC2CCC2)c1 | N | 941.3 |
| OB(O)[NH2+]Nc1sccc1NCc1cccc(COC2CCC2)c1 | N | 932.2 |
| OB(O)NNc1sccc1[NH2+]Cc1cccc(COC2CCC2)c1 | N | 932.0 |
| OB(O)NNc1sccc1NCc1cccc(C[OH+]C2CCC2)c1 | O | 879.1 |
| OB([OH2+])NNc1sccc1NCc1cccc(COC2CCC2)c1 | O | 835.7 |

**OB(O)Nc1nnno1**

| ion formed | atom | proton affinity (kJ/mol) |
| --- | --- | --- |
| OB(O)Nc1[nH+]nno1 | N | 861.0 |
| OB(O)Nc1n[nH+]no1 | N | 782.7 |
| OB(O)Nc1nn[nH+]o1 | N | 768.3 |

This article was originally published in July of 2015, but I’m reposting it again for the sake of a fresh perspective. And, I am reposting it again because it was a great article.
I don’t know if you noticed, but the human lift was also published in the 2016 edition of the popular website “The Daily Dead”. In fact, I saw that it was the only article in The Daily Dead that was published in 2016. It’s pretty cool to see the human lift in the 2016 edition. It’s also kinda cool to see the human lift in the August, 2017 issue of The Daily Dead.
The human lift is the ability to lift a person up and into the air as quick as you can. It has a few different uses, but the most important one is for people who could use a lift to get a better view of their surroundings. If you want to watch someone take off a building, a person on a lift can help you get a better look.
I think this has an important point to make. I think that in the past, the use of lifts in entertainment was pretty limited. Most people would just watch a movie or TV show or read a story and get up on the seat. But in recent years, there has been a huge increase in entertainment that allows for people to get up and fly around in a way that resembles the way that the human body works.
What is interesting about the human lift is that it is an action that requires the use of the body. This means that the person is doing the action with the use of their body. This is completely different than the way in which the action is done in a movie or TV show or story. The idea of the human lift is that a person is a human being and that they can do this type of action with the use of their body.
This idea of using your body to move around in a way that resembles the way that the human body works is the basis of several popular games. These games include the Sims, Final Fantasy and Super Mario World. The idea of having a character who controls their body and uses it to move around is a very popular one. In this game, the player can control the way their character looks, moves, and uses their body to do their thing.
The idea of a human being having a body that can lift and move is not new. The idea of such a being has existed since the earliest days of video games. However, this new game in particular stands out as one of the few to actually take the idea of the body as the primary source of control and let the player choose how their character’s body moves and looks.
Not only does this game make use of real bodies, it also takes a different approach to a much older concept. The idea of human beings moving about, standing, and being more active was not a new concept. It has been used in a number of games over the decades, but most of them were about the more traditional idea of the body being the primary source of control.
Human lifts are a bit different in that they use the human body as the primary source of control. Instead of using the player’s natural movement to control the character, the human body is the only source of movement. When a character is lifted you are not able to move your character in any way. The player can’t pick the direction in which the character will go, they can only control the height and the length.
They can also be played in more than one way. They can be used to transport a player to another location, or to take the player to a specific location.